**Data**
~~~
Relaxed crystal structures (calculated, machine-learned potential, ±0.7 kcal/mol per atom)

### Li8TiS6
Space group R-3 (No. 148), 45 atoms in the conventional cell
Cell: a = 6.632 Å, c = 18.132 Å
Li ×18 at 0.3472 0.0281 0.5466; neighbours 4 S at 2.34–2.47 Å
Li ×6 at 0.0000 0.0000 0.6625; neighbours 6 S at 2.61–2.77 Å
Ti ×3 at 0.3333 0.6667 0.6667; neighbours 6 S at 2.48 Å
S ×18 at 0.3536 0.0297 0.4103; neighbours 6 Li at 2.34–2.77 Å, 1 Ti at 2.48 Å
Volume 230.2 Å³ per formula unit, formation energy -512 kcal/mol

### LiTi3S6
Space group P-3m1 (No. 164), 10 atoms in the conventional cell
Cell: a = 3.403 Å, c = 17.434 Å
Li ×1 at 0.0000 0.0000 0.5000; neighbours 6 S at 2.54 Å
Ti ×2 at 0.0000 0.0000 0.6789; neighbours 6 S at 2.40–2.47 Å
Ti ×1 at 0.0000 0.0000 0.0000; neighbours 6 S at 2.42 Å
S ×2 at 0.6667 0.3333 0.2419; neighbours 3 Ti at 2.40 Å
S ×2 at 0.3333 0.6667 0.0809; neighbours 3 Ti at 2.42 Å
S ×2 at 0.3333 0.6667 0.4074; neighbours 3 Ti at 2.47 Å, 3 Li at 2.54 Å
Volume 174.8 Å³ per formula unit, formation energy -346 kcal/mol
~~~

**Task**
Count the lines before this that hold "energy".

**Answer**
2